[Input]
~~~
**Conformers of C#CCNC(=O)CC(=O)OC, computed (gas phase, atoms numbered as in the SMILES, hydrogens last, machine-learned potential, ±0.4 kJ/mol)**

| conformer | shape | relative energy (kJ/mol) |
| --- | --- | --- |
| 1 | C2-C3-N4-C5 169°; C3-N4-C5-O6 -3°; N4-C5-C7-C8 -31°; C5-C7-C8-O9 33°; C7-C8-O10-C11 -178°; hydrogen bond N4-H···O9 1.99 Å | 0.00 |
| 2 | C2-C3-N4-C5 147°; C3-N4-C5-O6 -1°; N4-C5-C7-C8 -31°; C5-C7-C8-O9 41°; C7-C8-O10-C11 -178°; hydrogen bond N4-H···O9 2.00 Å | 0.37 |
| 3 | C2-C3-N4-C5 -110°; C3-N4-C5-O6 -4°; N4-C5-C7-C8 -19°; C5-C7-C8-O9 24°; C7-C8-O10-C11 -177°; hydrogen bond N4-H···O9 1.94 Å | 0.70 |
| 4 | C2-C3-N4-C5 -174°; C3-N4-C5-O6 3°; N4-C5-C7-C8 -38°; C5-C7-C8-O9 -107°; C7-C8-O10-C11 -179° | 7.91 |

-----

Bonds broken and formed, calculated (gas phase, 298.15 K, bond dissociation enthalpies in kJ/mol, from a machine-learned potential, ±2 kJ/mol)

N#CCNC(=O)C(N)O + [H][H] -> N#CCNC=O + NCO: ΔH 12.3 kJ/mol
  broken: C-C in N#CCNC(=O)C(N)O 371.2, H-H in [H][H] 435.4
  formed: C-H in N#CCNC=O 398.4, C-H in NCO 395.9

CC(CCl)CCN + S -> CC(S)CCl + CCN: ΔH 16.8 kJ/mol
  broken: C-C in CC(CCl)CCN 366.4, S-H in S 380.5
  formed: C-S in CC(S)CCl 304.4, C-H in CCN 425.7

CC(C)(C)C(CO)CO + O -> CO + CC(C)C(CO)CO: ΔH 62.9 kJ/mol
  broken: C-C in CC(C)(C)C(CO)CO 355.7, O-H in O 496.4
  formed: C-O in CO 384.1, C-H in CC(C)C(CO)CO 405.1
~~~

[To do]
Give each line further up that contains "C-S".

[Result]
  formed: C-S in CC(S)CCl 304.4, C-H in CCN 425.7



Responses from jmeyers

Best HT speaker system
I can only speak from experience, having had systems that were first B&W, next Dunlavy and now Revel Ultima. My current system consists of the Revel Studios (as the main left-right speakers), the Voice (as the center speaker), the Embraces (fo... 
Revel Salon/Studio Owners What setup do you use?
Besides my Studios, I also have the Voice w/ aluminum pedestal, two Embraces, and two B-15s. Driving them are a Krell 200C and a Krell KAV-250a/3. My source components include the Proceed PAV/PDSD combo preamp/decoder (which is old, and I am waiti... 
What amps do you use with your Revel Salons/Studio
I use a Krell 200C and am most pleased. Perhaps another amp might prove superior, but I and my friends find its sound remarkable. 
Speakers to hang on to for LIFE
I will make this brief! After owning two excellent speaker systems previously--Acoustat 2+2S and Dunlavy SC-IV, I bought the Revel Studio. For me, at least, the Studios are the ones, period. Perhaps I am fortunate having the combination of electro... 
Will new power cords by my answer?
Yes,in part, but I suggest that you also consider replacing the Monster power conditioner with another unit that is less constrictive. 
Subwoofer ratings by Widescreen Review mag
Since the time of the Widescreen Review articles, there have been some significant improvements in subwoofer technology implemented by a number of speaker manufacturers, the most noteworthy of which is parametric equalization. Companies like Vande... 
Synergistic cable match for Krell + B&W Nautilus
I suggest that you try one of the better Tara Labs or Transparent Audio cables. 
Help with new speakers
Before purchasing any speaker, please try to listen to the Revel M-20s. For $1,000 each, they are quite a bargin--and they leave you with money left over to purchase a subwoofer, like the Revel B-15 which mates extremely well with them. 
Monster Cable Kicks Butt?
With due respect to many of the other respondees, I have found that Monster Cable cables fall short of their advertised claims. Last year, I had my own shoot-out of 8' biwired speaker cables (Krell 200c amplifier to Dunlavy SC-IVs), and both my wi... 
Equi=Tech Balanced Power vs. ?
As I continue to browse forums and sites to find out about still more line conditioners, I ran across one manufactured by SMART Theater Systems of Norcross, GA called the GC-120. The engineering looks good, the claims relatively free of hyperbole,... 
What's your profession? Age?
55, investment banker who works with high tech companies. My passion, other than for my wife, is for consumer electronics! 
Krell vs Levinson vs Pass vs Rowland
Obviously, your ultimate decision has to factor in the speakers this amp will be driving and the cables employed between amp and speakers. I have had the opportunity to compare both driving B&W Nautilus 802s, and it was no contest--the Mark Le...